I watch in awe as he shifts his weight, carving arcs across the smooth surface, his skates barely make a sound as they cut intothe ice. With one swift motion, he lines up and shoots, sending the puck straight into the net with a clean shot.
It strikes me that I’ve never seen this side of him before—carefree, unburdened, content. This must be his escape, where the outside world fades away, and he’s free to pretend he’s still the rookie for the Huskies, chasing his dreams.
I’m contemplating what to do next when I notice a shelf stacked with skates in the corner. Before I can talk myself out of it, I grab a pair that look about my size and sit on the ground to put them on. They’re a half-size too big, but I force the laces tight, hoping that’ll hold them in place.
I slowly rise to my feet, pushing past the nerves, and ignoring the fact that I’ve only skated a handful of times. I’m not missing the chance to talk to Harrison without disruption.
Like a newborn calf learning to stand, I inch toward the edge of the rink, my knees trembling with each step. When I finally plant one skate on the ice, I cling to the boards, afraid of losing my balance.
-- numbers from a calculation --
~~~
## Computed bond dissociation enthalpies of SC1CCCSC1 (isolated molecules, 298.15 K, some bonds left out, machine-learned potential, ±0.019 eV)

bond  radicals formed                       bond dissociation enthalpy (eV)
C-S   sulfanyl radical, [SH] + [CH]1CCCSC1  3.217
S-H   [S]C1CCCSC1 + hydrogen atom, [H]      3.809
C-H   S[C]1CCCSC1 + hydrogen atom, [H]      4.096
C-H   SC1C[CH]CSC1 + hydrogen atom, [H]     4.249
C-H   SC1CC[CH]SC1 + hydrogen atom, [H]     4.058
C-H   SC1[CH]SCCC1 + hydrogen atom, [H]     4.023

-----

Computed geometry of C=C[C@H](N/C=C/[N+](=O)[O-])C(C)=O, C7H10N2O3 (gas phase, Å, at the energy minimum)

22
C=C[C@H](N/C=C/[N+](=O)[O-])C(C)=O
H -3.1135 -0.0233 -1.0106
H -1.7800 1.1017 0.7076
H -0.5388 2.3732 -2.0956
O 1.2494 2.6577 0.5065
N 0.7502 0.1781 1.1381
H 1.2432 0.8832 1.6612
C -1.3067 0.5846 -0.1192
H 1.2947 -1.3060 2.4666
O 0.9951 -3.6203 2.4803
H -0.2917 -2.1342 -0.0555
C 0.2015 0.6115 -0.1165
O -0.0966 -4.3839 0.7673
C 0.7909 -1.1096 1.5308
H 0.6408 3.6687 -1.7395
H -1.5677 -0.5659 -1.8649
C 0.4665 2.5978 -1.7463
H 0.5672 -0.0232 -0.9334
C -2.0344 -0.0307 -1.0474
N 0.4024 -3.4672 1.4156
C 0.2639 -2.1554 0.8629
H 1.1684 2.1239 -2.4345
C 0.6953 2.0394 -0.3737

Rotational constants (GHz): 1.865, 0.438, 0.379

-----

Geometry of CS[C@H]1C(=O)N[C@@H]1OC(C)=O, C6H9NO3S, computed (gas phase, Å, at the energy minimum)

Rotational constants (GHz): 1.783, 0.550, 0.495

20
C6H9NO3S
C -2.784 1.701 -1.682
C 0.193 -1.093 1.659
S 1.831 -2.212 -0.390
C 0.308 -1.464 0.160
O -0.937 2.415 -0.307
O -1.136 0.246 -0.839
H -3.611 1.246 -1.140
H -2.982 2.755 -1.833
H 4.001 -1.640 0.306
H -0.514 -2.081 -0.196
H 0.866 0.602 -0.548
C -1.533 1.539 -0.879
C 0.057 0.036 -0.093
C 3.020 -1.252 0.567
H 2.983 -0.196 0.310
O 0.341 -1.661 2.702
H -2.686 1.185 -2.634
H -0.185 1.051 1.874
H 2.852 -1.390 1.633
N -0.084 0.212 1.328
~~~
-- end --
“Fallon?” Harrison shouts across the rink. “What are you doing out here? Can you even skate?”
“I’ll manage,” I call out.
I stand tall as if I’ve done this a thousand times, even though my legs feel like jelly.
He glides toward me like it’s the easiest thing in the world. “What were you thinking, coming out here by yourself? You could get hurt.”
“I’m fine. I just need a chance to get used to it.” I exhale sharply, holding out both my hands to try and stay balanced. “We need to talk, and this is as good a place as any.”
Next comes a data listing. The piece continues afterwards.
~~~
# Bond dissociation enthalpy by substituent (computed, isolated molecules, 298.15 K, ±2 kJ/mol)

substituent	molecule	product	bond dissociation enthalpy (kJ/mol)
acetoxy	CC(=O)OCOC(=O)NCC1CC1	CC(=O)O[CH]OC(=O)NCC1CC1 + [H]	424
fluoro	O=C(NCC1CC1)OCF	O=C(NCC1CC1)O[CH]F + [H]	418
bromo	O=C(NCC1CC1)OCBr	O=C(NCC1CC1)O[CH]Br + [H]	417
isopropyl	CC(C)COC(=O)NCC1CC1	CC(C)[CH]OC(=O)NCC1CC1 + [H]	411
aminomethyl	NCCOC(=O)NCC1CC1	NC[CH]OC(=O)NCC1CC1 + [H]	412
hydroxy	O=C(NCC1CC1)OCO	O=C(NCC1CC1)O[CH]O + [H]	410
acetamido	CC(=O)NCOC(=O)NCC1CC1	CC(=O)N[CH]OC(=O)NCC1CC1 + [H]	412
carbamoyl	NC(=O)COC(=O)NCC1CC1	NC(=O)[CH]OC(=O)NCC1CC1 + [H]	388
tert-butyl	CC(C)(C)COC(=O)NCC1CC1	CC(C)(C)[CH]OC(=O)NCC1CC1 + [H]	414
dimethylamino	CN(C)COC(=O)NCC1CC1	CN(C)[CH]OC(=O)NCC1CC1 + [H]	409
ethyl	CCCOC(=O)NCC1CC1	CC[CH]OC(=O)NCC1CC1 + [H]	410
methoxycarbonyl	COC(=O)COC(=O)NCC1CC1	COC(=O)[CH]OC(=O)NCC1CC1 + [H]	386
hydroxymethyl	O=C(NCC1CC1)OCCO	O=C(NCC1CC1)O[CH]CO + [H]	417
mercapto	O=C(NCC1CC1)OCS	O=C(NCC1CC1)O[CH]S + [H]	405
trifluoromethyl	O=C(NCC1CC1)OCC(F)(F)F	O=C(NCC1CC1)O[CH]C(F)(F)F + [H]	415
phenyl	O=C(NCC1CC1)OCc1ccccc1	O=C(NCC1CC1)O[CH]c1ccccc1 + [H]	361
methyl	CCOC(=O)NCC1CC1	C[CH]OC(=O)NCC1CC1 + [H]	408
H	COC(=O)NCC1CC1	[CH2]OC(=O)NCC1CC1 + [H]	414
ethynyl	C#CCOC(=O)NCC1CC1	C#C[CH]OC(=O)NCC1CC1 + [H]	363
amino	NCOC(=O)NCC1CC1	N[CH]OC(=O)NCC1CC1 + [H]	406

substituent	molecule	product	bond dissociation enthalpy (kJ/mol)
amino	CC(C)CC(=O)Nc1cccc(N)c1	CC(C)CC(=O)Nc1cc[c]c(N)c1 + [H]	477
H	CC(C)CC(=O)Nc1ccccc1	CC(C)CC(=O)Nc1cc[c]cc1 + [H]	475
nitro	CC(C)CC(=O)Nc1cccc([N+](=O)[O-])c1	CC(C)CC(=O)Nc1cc[c]c([N+](=O)[O-])c1 + [H]	486
aminomethyl	CC(C)CC(=O)Nc1cccc(CN)c1	CC(C)CC(=O)Nc1cc[c]c(CN)c1 + [H]	474
acetoxy	CC(=O)Oc1cccc(NC(=O)CC(C)C)c1	CC(=O)Oc1[c]ccc(NC(=O)CC(C)C)c1 + [H]	478
fluoro	CC(C)CC(=O)Nc1cccc(F)c1	CC(C)CC(=O)Nc1cc[c]c(F)c1 + [H]	485
methoxy	COc1cccc(NC(=O)CC(C)C)c1	COc1[c]ccc(NC(=O)CC(C)C)c1 + [H]	478
tert-butyl	CC(C)CC(=O)Nc1cccc(C(C)(C)C)c1	CC(C)CC(=O)Nc1cc[c]c(C(C)(C)C)c1 + [H]	469
isopropyl	CC(C)CC(=O)Nc1cccc(C(C)C)c1	CC(C)CC(=O)Nc1cc[c]c(C(C)C)c1 + [H]	473
mercapto	CC(C)CC(=O)Nc1cccc(S)c1	CC(C)CC(=O)Nc1cc[c]c(S)c1 + [H]	477
methoxycarbonyl	COC(=O)c1cccc(NC(=O)CC(C)C)c1	COC(=O)c1[c]ccc(NC(=O)CC(C)C)c1 + [H]	479
chloro	CC(C)CC(=O)Nc1cccc(Cl)c1	CC(C)CC(=O)Nc1cc[c]c(Cl)c1 + [H]	482
hydroxy	CC(C)CC(=O)Nc1cccc(O)c1	CC(C)CC(=O)Nc1cc[c]c(O)c1 + [H]	481
methylthio	CSc1cccc(NC(=O)CC(C)C)c1	CSc1[c]ccc(NC(=O)CC(C)C)c1 + [H]	477
trifluoromethyl	CC(C)CC(=O)Nc1cccc(C(F)(F)F)c1	CC(C)CC(=O)Nc1cc[c]c(C(F)(F)F)c1 + [H]	481
vinyl	C=Cc1cccc(NC(=O)CC(C)C)c1	C=Cc1[c]ccc(NC(=O)CC(C)C)c1 + [H]	473
formyl	CC(C)CC(=O)Nc1cccc(C=O)c1	CC(C)CC(=O)Nc1cc[c]c(C=O)c1 + [H]	478
methyl	Cc1cccc(NC(=O)CC(C)C)c1	Cc1[c]ccc(NC(=O)CC(C)C)c1 + [H]	474
hydroxymethyl	CC(C)CC(=O)Nc1cccc(CO)c1	CC(C)CC(=O)Nc1cc[c]c(CO)c1 + [H]	474
cyano	CC(C)CC(=O)Nc1cccc(C#N)c1	CC(C)CC(=O)Nc1cc[c]c(C#N)c1 + [H]	482

substituent	molecule	product	bond dissociation enthalpy (kJ/mol)
formyl	O=CCSSCc1cccs1	[CH2]C=O + [S]SCc1cccs1	221
4-methoxyphenyl	COc1ccc(CSSCc2cccs2)cc1	[CH2]c1ccc(OC)cc1 + [S]SCc1cccs1	210
H	CSSCc1cccs1	[CH3] + [S]SCc1cccs1	253
trimethylsilyl	C[Si](C)(C)CSSCc1cccs1	[CH2][Si](C)(C)C + [S]SCc1cccs1	254
isopropyl	CC(C)CSSCc1cccs1	[CH2]C(C)C + [S]SCc1cccs1	257
4-nitrophenyl	O=[N+]([O-])c1ccc(CSSCc2cccs2)cc1	[CH2]c1ccc([N+](=O)[O-])cc1 + [S]SCc1cccs1	207
hydroxymethyl	OCCSSCc1cccs1	[CH2]CO + [S]SCc1cccs1	261
dimethylamino	CN(C)CSSCc1cccs1	[CH2]N(C)C + [S]SCc1cccs1	227
~~~
He comes to a stop in front of me, setting his hockey stick against the boards so his hands are free. “And it couldn’t wait until we were both on solid ground?”
Before I can answer, I start to teeter. Harrison encircles my waist with one hand, anchoring me in place.
“I can’t think with you this close,” I murmur.
He tightens his grip, laughter rumbling in his chest. “This better?” he taunts.
I huff. “You’re insufferable, you know that?”
What follows is numbers from a calculation that someone left in the page.
'''
## Isomers (calculated, isolated molecules, 298.15 K, machine-learned potential, ±1.2 kJ/mol)

### C4H9FN2

isomer: ΔH relative to the lowest isomer listed (kJ/mol)
- C/N=C(\N)CCF: 0
- NCC/C=N/CF: 41
- C/N=C(/CN)CF: 68
- NN1CC[C@@H](F)C1: 96
- N[C@@H]1CCN(F)C1: 177
- FN1CCNCC1: 198

### C8H8N6O4

- C/C(=N/c1nc(C(=O)O)nn1CO)c1conn1: 0
- C/C(=N\c1nc(C(=O)O)nn1CO)c1conn1: 2

### C12H18N2O3

- N#C[C@@]1(OC(=O)[C@H]2CCCNC2)CCC[C@H]1O: 0
- N#C[C@@]1(OC(=O)[C@@H]2CCCNC2)CCC[C@H]1O: 2
- N#C[C@@]1(OC(=O)[C@H]2CCCNC2)CCC[C@@H]1O: 3
- N#C[C@@]1(OC(=O)[C@@H]2CCCNC2)CCC[C@@H]1O: 4
'''
The air is icy, but the warmth from his body leaves me flushed, and my skin tingles, torn between desire and defiance.
Fueled by frustration, I push off him, convinced that if I create space between us, I can regain control of the situation before I’m consumed by the attraction I’m trying so hard to ignore.
Harrison’s childish behavior makes it easier to stay composed, but it doesn’t stop my heart from practically pounding out of my chest.
I turn and pick up speed to create more distance, and just when I think I’m finally getting the hang of this whole skating thing, the tip of my skate snags on the ice, sending me flailing, arms windmilling to try and stay balanced.
“Fallon,” Harrison shouts behind me.
My eyes are wide with panic as I fall backward, Harrison catching me in his arms as we are sent sprawling onto the unforgiving ice. The impact knocks the wind out of us both, and Harrison lets out a low grunt.
“Oh no,” I exclaim, my body crashing into his as I land on top of him with a hard thump.
“Fallon, are you alright?”
Genuine concern is evident in his voice as he shifts me in his arms to face him and props himself on an elbow. His touch is frantic as he gives me a once-over, his face etched with fear as he scans for any signs of injury.
“Does anything hurt?”
“I’m fine,” I say softly. “I had you to break the fall.”
He chuckles as he brushes my hair from my face. “Leave it to you to still make a jab after I saved your life.”
I arch a brow in challenge. “That’s a bit of a stretch, don’t you think?”
“Can’t be too careful where you’re concerned.”
“Why is that?” I ask, curiosity getting the best of me.